
An important Jewish response to the increased pressures placed upon them as a people, is revealed in the monumental migration of Jews out from Eastern Europe. Between 1881 and 1931, this emigration out of Eastern Europe occurred amidst a larger trend of migration throughout the world, particularly from Europe to the New World. During these decades of steady uprooting, every society involved was profoundly changed. The emigration of nearly three million Jews away from Europe during this period, a loss of about 1/3 of the continent's Jews mainly from Eastern Europe, had an enormous effect on Jewish culture.
Following in the great tradition of immigrants, these unsettled Jews left their long-standing homes in the Yiddish worlds of Poland and Russia in the hope of escaping pogroms, political violence, persecution, and economic hardships.They dreamed of gaining a bit of the freedom and riches available in the West. The Jews largely emigrated to the United States, Latin America, Palestine, Canada, and South Africa, in that order. Although roughly 180,000 of those migrants went to Palestine as Zionist pioneers, the greatest wave of immigration there did not begin until the 1940s and 1950s.

Between 1881 and 1931, the United States was, by a great margin, the primary destination, with almost 2.5 million Jewish newcomers. Moreover, in that era, newly arrived Jews formed vital, crowded, and largely impoverished enclaves throughout the great cities of the eastern United States, including New York, Philadelphia, Boston, and Chicago. In 1924, following years of argument and wrangling, the United States Congress enacted new immigration restrictions and quotas in the effort to halt the large flow of Jews, Southern Europeans, and Chinese to the country. These new regulations favored immigrants of the "Nordic race," and Jewish numbers dropped off greatly thereafter. The second most popular Jewish destination was Latin America, which welcomed some 275,000 Jews during the same period, largely to Argentina and Brazil. This resulted in establishing Buenos Aires as the host of one of the world's largest Jewish communities.

In the most densely populated Jewish quarters of these newly settled cities - whether New York, Montreal, Buenos Aires, or Johannesburg - Jews initially replicated their former Eastern European lives, only this time in a wholly new environment. In less concentrated Jewish communities, the ability to retain religious, linguistic, and cultural customs was incrementally more difficult. In some smaller Jewish communities, Jews did manage to recreate a Jewish cultural life for themselves in some form, a great testament to their desire for cultural continuity.
-- a table of results --
~~~
Computed geometry (isolated molecules, Å, at the energy minimum):

N#CNC(=O)NC(F)F, C3H3F2N3O:

Rotational constants (GHz): 2.591, 1.003, 0.828

12
C3H3F2N3O
C -1.363 0.372 1.201
N -0.359 -0.138 0.352
H -1.413 1.451 1.114
F -1.111 0.016 2.480
N 1.333 0.052 -1.224
H -0.208 -1.134 0.337
H 1.885 0.651 -1.813
C 0.376 0.702 -0.433
F -2.557 -0.177 0.888
C 1.526 -1.270 -1.233
N 1.634 -2.424 -1.186
O 0.258 1.900 -0.482

N#CNC(=O)NC(N)=O, C3H4N4O2:

Rotational constants (GHz): 2.953, 1.125, 0.815

13
C3H4N4O2
O 1.452 1.074 -0.016
C -0.596 -0.395 1.525
H -1.084 -0.802 -0.403
O -1.525 -1.059 1.921
H 0.162 0.211 3.279
N 0.507 0.328 -1.921
H 1.027 0.806 1.865
C -0.406 -0.380 -2.595
C 0.574 0.412 -0.526
N 0.290 0.266 2.288
N -0.395 -0.287 0.124
H 1.219 0.837 -2.417
N -1.224 -1.011 -3.123

N#CNC(=O)NC1CCC1, C6H9N3O:

Rotational constants (GHz): 2.467, 0.746, 0.628

19
C6H9N3O
H 1.192 1.631 -0.744
O -0.578 -1.040 2.442
C 1.800 -2.901 0.676
H -1.206 0.636 0.868
C 0.152 -1.331 1.522
H -0.576 2.616 -2.202
N 2.487 -3.214 -0.206
N 0.271 -0.674 0.350
C -0.493 0.510 0.057
H -0.574 0.128 -2.082
H -2.208 0.292 -1.403
H 0.405 2.521 0.579
N 0.985 -2.468 1.638
C -0.868 2.135 -1.274
C 0.244 1.830 -0.244
H -1.686 2.693 -0.822
C -1.176 0.621 -1.318
H 0.898 -2.979 2.499
H 0.930 -1.006 -0.336

N#CNC(=O)NCC(=O)O, C4H5N3O3:

Rotational constants (GHz): 2.284, 0.767, 0.576

15
C4H5N3O3
C -1.033 -0.539 0.422
O -2.865 0.236 1.670
C 2.552 0.877 -1.158
O -1.259 1.728 1.180
O 0.723 -2.106 -1.013
N 2.172 -0.390 -1.335
C 0.980 -0.938 -0.825
N 0.202 -0.073 -0.148
H -1.705 -0.932 -0.342
H -3.239 1.018 2.096
H 0.451 0.894 -0.003
N 2.828 1.989 -0.972
H -0.867 -1.343 1.140
H 2.763 -1.032 -1.834
C -1.703 0.612 1.120

N#CNC(=O)NCc1ccccc1, C9H9N3O:

Rotational constants (GHz): 1.512, 0.432, 0.398

22
C9H9N3O
H -1.771 1.168 -0.387
C 0.670 -2.661 -1.342
C 0.261 1.103 -1.024
C 0.314 -1.343 -1.616
C 0.674 -0.318 -0.746
N -0.855 1.540 -0.196
C 1.401 -0.624 0.406
C -3.022 2.032 1.374
H 1.684 0.174 1.081
C 1.390 -2.959 -0.192
H -0.243 -1.112 -2.515
H 2.320 -2.167 1.574
H -1.643 2.830 2.641
H -0.034 1.214 -2.066
O 0.446 2.483 1.428
H 1.081 1.789 -0.824
N -1.794 2.390 1.750
H 0.387 -3.449 -2.025
H 1.669 -3.981 0.022
N -4.060 1.690 0.982
C 1.755 -1.938 0.681
C -0.630 2.139 0.992

N#CNC(=O)NO, C2H3N3O2:

Rotational constants (GHz): 6.035, 1.765, 1.377

10
C2H3N3O2
C 1.644 0.907 -1.092
H -1.909 -1.147 0.189
N 2.450 1.280 -1.836
H 0.564 1.044 0.629
C -0.154 -0.524 -0.510
N -1.009 -0.852 0.542
O -0.161 -1.130 -1.546
N 0.729 0.498 -0.200
O -1.185 0.176 1.495
H -0.970 -0.253 2.328
~~~
-- end --
Today, the population of Jews in the Diaspora, that is those living outside of Israel, still reflects this initial pattern of migration. Of the roughly thirteen million Jews in the world today, eleven countries on six continents contain the vast majority. The figures cited in the chart were gathered during a 2000 Jewish population survey.